Hyperacusis and muffled hearing nightmare

Around mid-December 2023, a friend and I went to attend a live gig during which I experienced pain in my ears due to extremely loud sounds coming from the speakers to which I was exposed without wearing hearing protection. Being unable to tolerate the situation, I was forced to leave the venue.

Initially, however, I did not experience any hyperacusis/acoustic trauma symptoms. As soon as I got out, I felt better, and thought this would be the end of it. And yet, some damage had been done. Indeed, some days later, I experienced a sudden sense of dizziness/vertigo while listening to the music with my headphones, followed immediately after by increased sound sensitivity which I've come to associate with hyperacusis. All sounds started to feel extremely loud, and I soon found myself forced to wear hearing protection throughout most of the day.

Scared like hell by this new acquired condition, I booked a visit with my ENT, who suggested I could have indeed experienced acoustic trauma and suggested I took a cycle of corticosteroids. I followed his advice, but after one week my symptoms stood the same. At that point I started to independently search for solutions on the internet. Having read that Gabapentin could indeed help with some cases of hyperacusis, I managed to get a prescription from a psychiatrist and started to experiment with it. Luckily, I largely improved by the beginning of the new year, so that around mid-February 2024 my hearing was almost 'back to normal', although I still noticed sensitivity to loud sounds (> 90 dB) and continued to wear hearing protection whenever attending live gigs/going to the club/going to the cinema.

The situation remained stable until mid-March 2024. Then, almost two weeks ago, I went to the club but forgot my ear plugs. As soon as the music started playing, I had a sudden threshold shift and everything started to sound muffled, especially in my left ear. I immediately left the venue, hoping that this was going to be only a temporary condition - like in other cases of 'temporary threshold shift'. Unfortunately it was not. To this day, I haven't been able to reacquire 'normal' hearing. Basically, I feel like my head is in a bubble, and I haven't been able to enjoy music anymore, as everything just sounds like a noisy mess. Adding insult to injury, this sort of 'deafness' is accompanied by increased sound sensitivity, so that if I try to push the volume of my TV/phone/stereo, I feel discomfort.

Fearing I had done permanent damage to my ears, I immediately started another cycle of corticosteroids and I decided to book a visit with my ENT in order to test for hearing loss. To my great surprise, pure-tone testing and tympanometry came out 'fine'. I have perfect, almost 'super' hearing according to my doctor, and he has absolutely no clue why I feel like I do. Although he was not so straightforward, I am pretty sure he believes my symptoms are purely psychosomatic and that my deafness is 'in my head', not 'in my ears'.

Now, although I am no medical professional, this 'explanation' is not entirely satisfactory to me. I am honestly starting to struggle to cope with this entire situation, with everyone around me just telling me that 'eventually it will go away' or, even worse, that's 'all in your head'. But in fact, it all feels very real. Everything sounds 'flat' (like I'm missing some frequencies), and I struggle to process sounds when they overlap in complex ways with one another (like in some musical tracks with heavy distortions).

After having done research on the internet, I have started wondering if I suffer from 'hidden hearing loss', which would help explaining many of my symptoms. Yet, to my understanding, this is not a so-well-known/well-studied condition, and there are no 'standard' testing procedures to diagnose it.

What do you think? Has any of you with a history of hyperacusis ever experienced such 'sudden' deafness following unwanted exposure to loud sounds? How long did it last? Have you ever recovered? Are there any remedies that you would suggest?

Thanks in advance to anyone replying

How many lines further down contain "ethylene"?

~~~
Reaction enthalpies from bond strengths (computed, isolated molecules, 298.15 K, bond dissociation enthalpies in kJ/mol, ±2 kJ/mol)

C=COC(=O)CCO + hydrogen ([H][H]) -> O=CCCO + vinyl alcohol (C=CO)
Broken: C-O in C=COC(=O)CCO 323, H-H in hydrogen ([H][H]) 435
Formed: C-H in O=CCCO 377, O-H in vinyl alcohol (C=CO) 358
ΔH = 758 - 735 = 23 kJ/mol

C=COC(=O)CS + hydrogen ([H][H]) -> ethylene (C=C) + O=C(O)CS
Broken: C-O in C=COC(=O)CS 420, H-H in hydrogen ([H][H]) 435
Formed: C-H in ethylene (C=C) 462, O-H in O=C(O)CS 458
ΔH = 855 - 920 = -65 kJ/mol

C=COC(=O)CSC + methane (C) -> methyl vinyl ether (C=COC) + CSCC=O
Broken: O-C in C=COC(=O)CSC 316, C-H in methane (C) 438
Formed: O-C in methyl vinyl ether (C=COC) 268, C-H in CSCC=O 377
ΔH = 754 - 645 = 109 kJ/mol

C=COC(=O)C[N+](=O)[O-] + hydrogen fluoride (F) -> O=C(F)C[N+](=O)[O-] + vinyl alcohol (C=CO)
Broken: C-O in C=COC(=O)C[N+](=O)[O-] 317, F-H in hydrogen fluoride (F) 570
Formed: C-F in O=C(F)C[N+](=O)[O-] 494, O-H in vinyl alcohol (C=CO) 358
ΔH = 887 - 852 = 35 kJ/mol
~~~

2